how I sImplIfy plant-based meal plannIng & cookIng

Hi, VegMichigan!
I hope you are all doing well and getting through these frigid winter months! January was busy for me, but it was a good month. I took a short trip to Florida, where I got to spend a few days with my 5 year old niece! It was so wonderful to spend a few days with her, especially in the sunshine! Also, I’m so proud – I’ve never seen a kid love English cucumbers as much as she does!
I also received my second Covid-19 vaccine this month! As a front line health care worker I have seen the devastation that Covid has caused in our community. So I was incredibly grateful to receive this vaccine. After the first dose, I had very mild soreness at the injection site. After the second dose, I had fatigue and soreness again and then I developed a welt at the injection site that was sore for a few days. Some people are reporting other symptoms like chills, fatigue, or fever. It seems to be more common for the second dose to produce more symptoms. The symptoms are temporary and tend to last between 12-24 hours. This is your immune system ramping up a defense against the virus. As we make progress with distribution efforts in the months ahead, I hope many people consider getting the vaccine as part of a crucial step toward putting this virus behind us and increasing protection for both ourselves and our community.
Whenever things get busier in my world, it takes a little extra effort to maintain a healthy diet. I’m sure it’s the same for most of you, as well. It can be challenging to eat healthy plant-based when our schedules fill up and we spend less time at home, but there are ways to make it work. For this month, I thought I would share what I try to do to simplify a relatively healthy, plant-based diet on a busy schedule. This is just my own example for the sake of ideas. If you try this, you can customize it to fit your own family structure, nutrition preferences, and dietary requirements. Also, *disclaimer* I am not perfect! Some weeks, everything is great and I am well organized. Other weeks, I’m having to grab a bean burrito at Taco Bell in a pinch. I do the best I can, and that’s all we can do.

Next comes numbers from a calculation. The page continues afterwards.
<<<
Enthalpies of isomers (computed, isolated molecules, 298.15 K, machine-learned potential, ±2 kJ/mol)

C8H12O4:

isomer,relative enthalpy (kJ/mol)
CC#C[C@@](O)(COC(C)=O)OC,10.3
COC[C@@](O)(OC)c1ccco1,0.0

C6H9F2N3O3:

isomer,relative enthalpy (kJ/mol)
CO[C@@H](CCOc1nnno1)C(F)F,75.3
CO[C@@H](N)[C@@H](CF)Oc1nc(F)no1,0.0
>>>
-- end --

why I love meal plannIng and preppIng
I definitely do better when I am dedicated to meal prepping, rather than relying on last minute decisions about what to eat. I’m sure many people will agree with this! Over the years my Sunday meal prep time has become my “me-time” ritual that I look forward to every weekend. I put my favorite comfy clothes on, light some candles, put on a record, audiobook, or Pandora station, and I turn this “chore” into something that I very much enjoy. For those of you who do not care much for cooking, this might be a good way to simplify things and get your cooking out of the way for the week. I highly recommend you try to turn it into something fun for yourself, as well!
how to choose your menu
I follow several plant based recipe blogs to get ideas and my mom (who is also plant-based) sends me lots of good recipes too. Each weekend I’ll choose 2 or 3 things that would work well for meals for the next week. We are not very big on breakfast foods at our house, so whatever I make works for any meal. Here are a few recipe blogs I follow that you might be interested in checking out for some new ideas:
– Vegan in The Freezer – Favorite Easy Vegan Recipes for Everyone!
– The Connoiseurus Veg – Delicious Vegan Recipes
– Nora Cooks – Simple.Tasty.Vegan.
If I don’t have enough time to be adventurous with recipes, I also have my staple things that I make often. You probably have some go-to meals of your own as well, but here are some examples of my favorites:
1. Vegetable Soup: I use vegetable broth and spices, and I chop up potatoes, carrots, onions, cabbage, celery, and any other vegetables I have in my fridge or freezer. I usually add some beans as well. And, as my mom always says, don’t forget to throw in a Bay leaf!
2. Power Salad: This is just a huge bowl full of all sorts of good, healthy stuff. You can use any combination of lettuces or greens you prefer. Then you add anything else to it that you like – chickpeas, beans, carrots, peas, broccoli, brussels sprouts, cabbage, peppers, onions, tomatoes, cucumbers, nuts or seeds, etc. You roast your veggies for extra flavor. You can add marinated tofu. You can also choose any type of dressing you like. Here’s a link to a few good salad dressing recipes that are no oil as well.
3. Vegan chili: It’s easy, it’s filling, and you can’t go wrong with chili. There are a lot of different recipes online, you just have to find one that you like best.
4. Lettuce wraps: For these, I make a bowl of something like the power salad above, but I put the mixture into a big piece of romaine lettuce and experiment with sauces for a little something different.
5. Bean salads: There are a ton of recipes for different plant-based bean salads, with or without oil, on the web. I make a lot of these because they’re so simple and they have a ton of flavor.
6. Black Bean Burgers and Baked Potato: Sometimes I make a big batch of black bean burgers from scratch and freeze them. At other times I have to buy the frozen ones. A lot of frozen black bean burgers contain egg, so when I find brands that don’t, I buy some to have on hand. I usually steam broccoli for my baked potatoes as well, and I put salsa on top of all of it.
7. Stir Fry: Definitely a staple at our house. I prefer fresh vegetables in mine but frozen veggies work just fine too and will save you time. You can add a carb base if you wish to, it depends on your nutrition preference. If I use a carb, it’s typically Basmati rice, brown rice, or rice noodles. If time is limited, I will use a healthier, store bought stir-fry sauce. Other times I make it myself from a recipe like this one.
8. Fresh Rolls: This is one of my personal favorites! They are a little more time consuming to make but the process of making them can be fun and I love how I feel after a meal of fresh rolls. Here’s an example of how to make them. I add a small amount of black beans and some thin rice noodles to mine as well.
These are all simple meals and they don’t necessarily require a recipe once you get the hang of putting them together however you like them. I also like that for most of them, I can tweak and adjust the ingredients based on whatever foods I have available. They can be easily divided up into portions, and you can freeze some of them for future use, which is convenient.

addIng extra stuff
In addition to whichever meals I make, I also make sure we have plenty of snacks washed, cut up, and ready to go. I buy fruit based on whatever is on sale. At home right now, we have oranges, grapes, blackberries, and blueberries in containers. I make sure we have some carrots, cucumbers, celery, etc. to snack on. We have nuts, popcorn, and occasionally dried fruit as well. I also usually make a batch of potato wedges in our air fryer for another quick, easy snack.
puttIng It all together
Once I am finished preparing the meals and the fruit and veggie snacks, it’s time to divide everything up into grab-and-go portions that we can easily take with us wherever we are headed! To me, it feels really good to know that I invested time into something that will help keep me and my family healthy and feeling less frazzled about food at each mealtime. Seeing the finished product of everything prepared and knowing we are starting a new week off with healthy food ready to go is pretty rewarding. I find it to be a stress reducer as well.

If you are looking for ways to make cooking at home easier, to stay committed to healthy food choices, to rely less on fast food, or ways to simplify a healthy vegan diet, this should be helpful information for you. I hope you will try creating a little ritual of your own sometime. It’s an important time for self-care, mindfulness, and setting intentions about how you want to fuel your body in the week ahead. If you are new to this and do give it a try, I’d love to hear how it goes! I hope you stay warm and healthy this month. Spring will be here before we know it! Please continue to be diligent about social distancing and reducing the spread of Covid. I’ll see you here again next month – Happy Valentine’s Day to all of you!